Data:
+++
**Tautomeric equilibria, computed (isolated molecules, 298.15 K, ±0.02 eV)**

{"tautomer_a": "COC1CCC(O)=C(C=O)C1", "tautomer_b": "COC1CCC(=O)C(C=O)C1", "delta_h_a_to_b_ev": 0.154, "delta_g_a_to_b_ev": 0.117}
{"tautomer_a": "COC1CC=C(O)C(=CO)C1", "tautomer_b": "COC1CCC(=O)C(C=O)C1", "delta_h_a_to_b_ev": -0.478, "delta_g_a_to_b_ev": -0.501}
{"tautomer_a": "COC1CC=C(O)C(C=O)C1", "tautomer_b": "COC1CCC(=O)C(C=O)C1", "delta_h_a_to_b_ev": -0.387, "delta_g_a_to_b_ev": -0.416}
{"tautomer_a": "COC1CCC(=O)C(=CO)C1", "tautomer_b": "COC1CCC(=O)C(C=O)C1", "delta_h_a_to_b_ev": 0.122, "delta_g_a_to_b_ev": 0.074}
+++

Task:
Copy the lines further up exactly.

Answer:
**Tautomeric equilibria, computed (isolated molecules, 298.15 K, ±0.02 eV)**

{"tautomer_a": "COC1CCC(O)=C(C=O)C1", "tautomer_b": "COC1CCC(=O)C(C=O)C1", "delta_h_a_to_b_ev": 0.154, "delta_g_a_to_b_ev": 0.117}
{"tautomer_a": "COC1CC=C(O)C(=CO)C1", "tautomer_b": "COC1CCC(=O)C(C=O)C1", "delta_h_a_to_b_ev": -0.478, "delta_g_a_to_b_ev": -0.501}
{"tautomer_a": "COC1CC=C(O)C(C=O)C1", "tautomer_b": "COC1CCC(=O)C(C=O)C1", "delta_h_a_to_b_ev": -0.387, "delta_g_a_to_b_ev": -0.416}
{"tautomer_a": "COC1CCC(=O)C(=CO)C1", "tautomer_b": "COC1CCC(=O)C(C=O)C1", "delta_h_a_to_b_ev": 0.122, "delta_g_a_to_b_ev": 0.074}

SEC Releases 2019 Examination Priorities

The Securities and Exchange Commission’s Office of Compliance Inspections and Examinations (OCIE) has released its 2019 examination priorities. OCIE publishes its exam priorities annually to promote transparency of its examination program and provide insights into the areas it believes present potentially heightened risk to investors or the integrity of the U.S. capital markets.  This year, particular emphasis will be on digital assets, cybersecurity, advisory issues and matters of importance to retail investors, including fees, expenses, and conflicts of interest.

“OCIE continues to thoughtfully approach its examination program, leveraging technology and the SEC staff’s industry expertise,” said SEC Chairman Jay Clayton. “As these examination priorities show, OCIE will maintain its focus on critical market infrastructure and Main Street investors in 2019.”

This year, OCIE’s examination priorities are broken down into six categories:

  • Compliance and Risks in Critical Market Infrastructure.

OCIE will continue to examine entities that provide services critical to the proper functioning of capital markets. OCIE will conduct examinations of these firms which include, among others, clearing agencies, national securities exchanges, and transfer agents, focusing on certain aspects of their operations and compliance with recently effective rules.

  • Retail Investors, Including Seniors and Those Saving for Retirement.

OCIE will continue to prioritizes the protection of retail investors, particularly seniors and those saving for retirement in 2019.  To this end, OCIE will focus examinations on:

Senior Investors.  OCIE will conduct examinations that review how broker-dealers oversee their interactions with senior investors, including their ability to identify financial exploitation of seniors. In examinations of investment advisers, OCIE will continue to review the services and products offered to seniors and those saving for retirement. These examinations will focus on, among other things, compliance programs of investment advisers, the appropriateness of certain investment recommendations to seniors, and the supervision by firms of their employees and independent representatives.

Broker-Dealers Entrusted with Customer Assets.  Broker-dealers that hold customer cash and securities must abide by certain rules, including the Customer Protection Rule (Exchange Act Rule 15c3-3), and have a significant responsibility to ensure that those assets are safeguarded and accurately reported.  The Customer Protection Rule restricts the use of customer assets and prevents the broker-dealer from using customer assets as working capital. Examinations of select broker-dealers will focus on compliance with this rule, as well as procedures and controls to promote compliance.

Advisory Issues.  With respect to disclosures regarding the costs of investing, OCIE will continue to review fees charged to advisory accounts, ensuring that the fees are assessed in accordance with client agreements and firm disclosures. For these examinations, OCIE will select firms with practices or business models that may create increased risks of inadequately disclosed fees, expenses, or other charges. With respect to mutual fund share classes, OCIE will continue to evaluate financial incentives for financial professionals that may influence their selection of particular share classes. In addition, OCIE remains focused on investment advisers participating in wrap fee programs, which charge investors a single bundled fee for both advisory and brokerage services.

Additionally, OCIE will continue to exam investment advisers to ensure that those advisers are acting in a manner consistent with their fiduciary duty and adequately disclosing conflicts of interests.  Since conflicts of interest provide incentives for financial professionals to recommend certain types of products and services, OCIE examinations will additionally focus on the policies and procedures addressing the use of affiliated service providers and products, securities-backed non-purpose loans and line of credits, and borrowing funds from clients.

OCIE will also continue to conduct risk-based examinations of certain investment advisers that have never been examined, including newly-registered investment advisers, as well as those registered for several years but that have yet to be examined. OCIE will also prioritize examinations of certain investment advisers that have not been examined for a number of years and may have substantially grown or changed business models.

 Finally, OCIE will review advisory firms’ practices related to portfolio management and trading of advisory client account.  To this end, OCIE will examine investment transactions executed on behalf of advisory clients to determine that they fairly allocate investment opportunities among clients, ensuring consistency of investments with the objectives obtained from clients, disclosing critical information to clients, and complying with other legal restrictions and that the investment or trading strategies of advisers are suitable for and in the best interests of investors based on their investment objectives and risk tolerance. 

  • FINRA and MSRB

OCIE will continue its oversight of FINRA by focusing examinations on FINRA’s operations and regulatory programs, including market regulation by contract for a majority of national securities exchanges, reviews of broker-dealer advertisements, administration of the testing and licensing of registered persons, and operation of industry utilities such as Trade Reporting Facilities.  Additionally, examinations of FINRA will continue to focus on the quality of FINRA’s examinations of broker-dealers and municipal advisors that are also registered as broker-dealers.

MSRB regulates the activities of broker-dealers that buy, sell, and underwrite municipal securities, and municipal advisors. MSRB establishes rules for municipal securities dealers and municipal advisors, supports market transparency by making municipal securities trade data and disclosure documents available, and conducts education and outreach regarding the municipal securities market. OCIE, in coordination with FINRA, conducts examinations of MSRB members to ensure compliance with MSRB rules. Given MSRB’s broad responsibility to regulate municipal securities transactions, OCIE will continue to conduct inspections of MSRB to evaluate the effectiveness of MSRB’s policies, procedures, and controls.

  • Digital Assets.

The digital asset market has grown rapidly and may present risks to retail investors. The number of digital asset market participants, including broker-dealers, trading platforms, and investment advisers, also continues to increase. Given the significant growth and risks presented in this market, OCIE will continue to monitor the offer and sale, trading, and management of digital assets, and where the products are securities, examine for regulatory compliance. In particular, through high level inquiries, OCIE will take steps to identify market participants offering, selling, trading, and managing these products or considering or actively seeking to offer these products and then assess the extent of their activities. For firms actively engaged in the digital asset market, OCIE will conduct examinations focused on, among other things, portfolio management of digital assets, trading, safety of client funds and assets, pricing of client portfolios, compliance, and internal controls.

  • Cybersecurity.

Cybersecurity protection is critical to the operation of the financial markets. The impact of a successful cyber-attack may have consequences that extend beyond the firm compromised to other market participants and retail investors, who may not be well informed of these risks and consequences.  OCIE is working with firms to identify and manage cybersecurity risks, and to encourage market participants to actively and effectively engage in this effort.

OCIE will continue to prioritize cybersecurity in each of its five examination programs. Examinations will focus on, among other things, proper configuration of network storage devices, information security governance generally, and policies and procedures related to retail trading information security. Specific to investment advisers, OCIE will emphasize cybersecurity practices at investment advisers with multiple branch offices, including those that have recently merged with other investment advisers, and continue to focus on, among other areas, governance and risk assessment, access rights and controls, data loss prevention, vendor management, training, and incident response.

  • Anti-Money Laundering Programs.

The Bank Secrecy Act requires broker-dealers to establish anti-money laundering (AML) programs. These programs must, among other things, include policies and procedures reasonably designed to identify customers, perform customer due diligence, monitor for suspicious activity, and where appropriate, file suspicious activity reports (SARs) with the Financial Crimes Enforcement Network.  The use of SARs include the detection and combating terrorist financing, public corruption, market manipulation, and a variety of other fraudulent behavior.

In 2019, OCIE will continue to prioritize examining broker-dealers for compliance with their AML obligations, including whether they are meeting their SAR filing obligations, implementing all elements of their AML program, and robustly and timely conducting independent tests of their AML program.

The 2019 examination priorities published reflect OCIE’s assessment of certain risks, issues, and policy matters arising from market and regulatory developments, information gathered from examinations, and other sources, including tips, complaints, and referrals, and coordination with other regulators.  Finally, it is important to note that the priorities for 2019 are not exhaustive, and OCIE will also address other issues in its examinations.